Why are people so confident on Smith have I missed something
Coaches don't recruit by position, they recruit by region. How do we know if Dugans is the one who sealed all those guys?
The text is interrupted here by calculated results:
+++
Conformers (calculated, isolated molecules, atoms numbered as in the SMILES, hydrogens last, ±0.4 kJ/mol):

C#CCC(=O)/C=C(\O)C(F)F

| conformer | shape | energy above the lowest (kJ/mol) |
| --- | --- | --- |
| 1 | C2-C3-C4-O5 -150°; C3-C4-C6-C7 177°; C6-C7-O8-H16 -1°; C6-C7-C9-F10 -9°; hydrogen bond O8-H···O5 1.67 Å | 0.0 |
| 2 | C2-C3-C4-O5 152°; C3-C4-C6-C7 -178°; C6-C7-O8-H16 -1°; C6-C7-C9-F10 -11°; hydrogen bond O8-H···O5 1.67 Å | 0.2 |
| 3 | C2-C3-C4-O5 1°; C3-C4-C6-C7 -180°; C6-C7-O8-H16 1°; C6-C7-C9-F10 7°; hydrogen bond O8-H···O5 1.68 Å | 4.2 |
| 4 | C2-C3-C4-O5 1°; C3-C4-C6-C7 -180°; C6-C7-O8-H16 0°; C6-C7-C9-F10 -121°; hydrogen bond O8-H···O5 1.71 Å | 10.2 |

C#CCC(=O)/C=C(\O)C=C

| conformer | shape | energy above the lowest (kJ/mol) |
| --- | --- | --- |
| 1 | C2-C3-C4-O5 -174°; C3-C4-C6-C7 179°; C6-C7-O8-H15 0°; C6-C7-C9-C10 180°; hydrogen bond O8-H···O5 1.65 Å | 0.0 |
| 2 | C2-C3-C4-O5 1°; C3-C4-C6-C7 -180°; C6-C7-O8-H15 0°; C6-C7-C9-C10 -180°; hydrogen bond O8-H···O5 1.67 Å | 5.7 |
| 3 | C2-C3-C4-O5 179°; C3-C4-C6-C7 -180°; C6-C7-O8-H15 0°; C6-C7-C9-C10 -4°; hydrogen bond O8-H···O5 1.62 Å | 8.6 |
| 4 | C2-C3-C4-O5 -3°; C3-C4-C6-C7 180°; C6-C7-O8-H15 1°; C6-C7-C9-C10 -20°; hydrogen bond O8-H···O5 1.65 Å | 15.1 |

C#CCC(=O)/C=C(\O)C=O

| conformer | shape | energy above the lowest (kJ/mol) |
| --- | --- | --- |
| 1 | C2-C3-C4-O5 171°; C3-C4-C6-C7 -179°; C6-C7-O8-H15 0°; C6-C7-C9-O10 0°; hydrogen bond O8-H···O5 1.68 Å | 0.0 |
| 2 | C2-C3-C4-O5 0°; C3-C4-C6-C7 -180°; C6-C7-O8-H15 0°; C6-C7-C9-O10 0°; hydrogen bond O8-H···O5 1.71 Å | 3.5 |
| 3 | C2-C3-C4-O5 155°; C3-C4-C6-C7 -177°; C6-C7-O8-H15 0°; C6-C7-C9-O10 -179°; hydrogen bond O8-H···O5 1.72 Å | 4.0 |
| 4 | C2-C3-C4-O5 -3°; C3-C4-C6-C7 180°; C6-C7-O8-H15 0°; C6-C7-C9-O10 -180°; hydrogen bond O8-H···O5 1.73 Å | 9.4 |

C#CCC(=O)/C=C(\O)CN

| conformer | shape | energy above the lowest (kJ/mol) |
| --- | --- | --- |
| 1 | C2-C3-C4-O5 174°; C3-C4-C6-C7 -179°; C6-C7-O8-H15 0°; C6-C7-C9-N10 0°; C7-C9-N10-H18 60°; hydrogen bond O8-H···O5 1.64 Å | 0.0 |
| 2 | C2-C3-C4-O5 -164°; C3-C4-C6-C7 177°; C6-C7-O8-H15 0°; C6-C7-C9-N10 -120°; C7-C9-N10-H18 -56°; hydrogen bond O8-H···O5 1.65 Å | 0.2 |
| 3 | C2-C3-C4-O5 169°; C3-C4-C6-C7 -178°; C6-C7-O8-H15 0°; C6-C7-C9-N10 -120°; C7-C9-N10-H18 60°; hydrogen bond O8-H···O5 1.65 Å | 0.3 |
| 4 | C2-C3-C4-O5 -159°; C3-C4-C6-C7 178°; C6-C7-O8-H15 0°; C6-C7-C9-N10 122°; C7-C9-N10-H18 -60°; hydrogen bond O8-H···O5 1.65 Å | 0.4 |
+++
(end of the data)
Either way, that's my dawg. Donk muthafvckin' Dugans!
Just stop bruh. That's just sad. You call him ur Dawg in one sentence than **** on him in the other! You know he's the one who closed them cause everyone of them has said he's the one in charge of their recruitments.lmfao yall admit it's by region with him yet blame rumph for every heritage kid alive ever. Jeezus were a sad sad fanbase.
Uh, what? How did I **** on him? I asked a question, you over sensitive little beta male.
And you have NEVER seen me say anything negative about Rumph so shut that **** up.
How do people watch Devonta Smith tape and conclude JAG?
Just interested in the logic
(simulation data from elsewhere)
/*
Computed conformers of COC(=O)c1cccc(C(C)C)c1OC (isolated molecules, atoms numbered as in the SMILES, hydrogens last, ±0.4 kJ/mol)

| conformer | shape | relative energy (kJ/mol) |
| --- | --- | --- |
| 1 | C1-O2-C3-O4 -1°; O2-C3-C5-C6 -34°; C8-C9-C10-C11 -63°; C9-C13-O14-C15 -89° | 0.0 |
| 2 | C1-O2-C3-O4 -2°; O2-C3-C5-C6 146°; C8-C9-C10-C11 -63°; C9-C13-O14-C15 -85° | 2.8 |
| 3 | C1-O2-C3-O4 -2°; O2-C3-C5-C6 -31°; C8-C9-C10-C11 -117°; C9-C13-O14-C15 133° | 6.4 |

-----

## Conformers, calculated (gas phase, atoms numbered as in the SMILES, hydrogens last, ±0.4 kJ/mol)

### CC(C)c1cnnc(C(N)=O)c1

conformer  shape                                                  relative energy (kJ/mol)
1          C1-C2-C4-C5 -119°; N7-C8-C9-N10 1°; C8-C9-N10-H21 -1°  0.00
2          C1-C2-C4-C5 62°; N7-C8-C9-N10 0°; C8-C9-N10-H21 -180°  1.00

### CC(C)c1cnnc(OCOB(O)Cc2nnon2)n1

conformer  shape                                                                                              relative energy (kJ/mol)
1          C1-C2-C4-C5 129°; N7-C8-O9-C10 19°; C8-O9-C10-O11 66°; O9-C10-O11-B12 78°; C10-O11-B12-O13 17°     0.00
2          C1-C2-C4-C5 -119°; N7-C8-O9-C10 -2°; C8-O9-C10-O11 174°; O9-C10-O11-B12 52°; C10-O11-B12-O13 -12°  4.18
3          C1-C2-C4-C5 52°; N7-C8-O9-C10 173°; C8-O9-C10-O11 178°; O9-C10-O11-B12 49°; C10-O11-B12-O13 -15°   10.64

### CC(C)c1cnnc2c1[C@@](F)(SCNN)[C@@H]2C#Cc1nnc(Cl)[nH]1

conformer  shape                                                                                                   relative energy (kJ/mol)
1          C1-C2-C4-C5 89°; C9-C10-S12-C13 152°; C10-S12-C13-N14 62°; S12-C13-N14-N15 -77°; C13-N14-N15-H36 -145°  0.00
2          C1-C2-C4-C5 63°; C9-C10-S12-C13 158°; C10-S12-C13-N14 62°; S12-C13-N14-N15 59°; C13-N14-N15-H36 156°    4.37
3          C1-C2-C4-C5 65°; C9-C10-S12-C13 -64°; C10-S12-C13-N14 -70°; S12-C13-N14-N15 -63°; C13-N14-N15-H36 84°   6.98
4          C1-C2-C4-C5 60°; C9-C10-S12-C13 167°; C10-S12-C13-N14 -76°; S12-C13-N14-N15 -77°; C13-N14-N15-H36 81°   7.62
5          C1-C2-C4-C5 64°; C9-C10-S12-C13 166°; C10-S12-C13-N14 -135°; S12-C13-N14-N15 58°; C13-N14-N15-H36 82°   11.07
*/
How do people already assume that a elite high school WR is going to be a elite college WR without seeing him play in college?
-- a table of results --
'''
Computed tautomeric equilibria (isolated molecules, 298.15 K, machine-learned potential, ±0.5 kcal/mol)

tautomer A	tautomer B	ΔH (A to B) (kcal/mol)	ΔG (A to B) (kcal/mol)	B at equilibrium (%)
OC(C=CC(O)O)=C1CO1	O=C(C=CC(O)O)C1CO1	-20.1	-19.8	>99
OC(C=CC(O)S)=Cc1ccccc1	O=C(C=CC(O)S)Cc1ccccc1	-5.4	-5.6	>99
'''
Just interested in the logic?
Btw can you show me where I said he was going to be a JAG? Because I'm pretty sure I didn't
Come on... Enough with the spin-off fights. Hug it out, Bîtches! We gonna close strong for the 1st time in a long time. How would you like to be WVU right now? Be happy fellas. Better days lay ahead.
Coaches don't recruit by position, they recruit by region. How do we know if Dugans is the one who sealed all those guys?
Either way, that's my dawg. Donk muthafvckin' Dugans!
Just stop bruh. That's just sad. You call him ur Dawg in one sentence than **** on him in the other! You know he's the one who closed them cause everyone of them has said he's the one in charge of their recruitments.lmfao yall admit it's by region with him yet blame rumph for every heritage kid alive ever. Jeezus were a sad sad fanbase.
Uh, what? How did I **** on him? I asked a question, you over sensitive little beta male.
And you have NEVER seen me say anything negative about Rumph so shut that **** up.
Shocker. You reply with a weak insult rather than logic or comprehension & admitting you were wrong. #1you **** on him by not giving him any credit when every single one of those kids has publicly acknowledged Ron dugans is their lead recruiter & they talk to him all the time. #2 do you see the word YALL right after lmfao & before admit? Furthermore you see the words were & fanbase? Clearly by that point it was no longer a comment directed individually towards you... good one with the beta part. Clearly you must be a alpha based upon your overly sensitive response... typical on here though bruh. Be your own individual.